Loopring Bi-Weekly Update — 12/09/2017

Loopring is the protocol for decentralized token exchange

Daniel Wang
Loopring Protocol
Published in
3 min readDec 9, 2017



Protocol Smart Contracts

  • We added a transferable multi-signature smart contract (which is very generic and we welcome other projects to adopt it as well). With this smart contract built into the v1.0.0 final release, the Loopring Protocol is considered more secure than the previous pre-releases.
  • We updated events emitted by the protocol now it is easier to process these events.
  • We further polished smart contract codebase based on the feedback from Blockchain at Berkeley. Now all outstanding feedback have been taken care of.
  • We released protocol v1.0.0 final!. We tried to deploy it on Ethereum mainnet but failed due to a large number of pending transactions. Given that we have sufficient experience in smart contract deployment, this is not an issue for us. The deployment and initialization of v1.0.0 would mark a major milestone.


Loopring.js is the bridge between the smart contracts, the relays, and the wallets. We have migrated to use yarn for dependency management and webpack for building the target. This upgrade reduced library target code from multiple megabytes to 631KB. We also fixed several bugs.

The pre-releases (0.0.x) of looping.js are available on npm. If you want to learn how to integrate with the Loopring Protocol, this library is a good starting point (please do review the source code before using it). We will add more content to this project’s wiki.

~~~
## Computed enthalpies of homolysis (gas phase, 298.15 K, some bonds left out, from a machine-learned potential, ±0.5 kcal/mol)

### CNC1(S(=O)(=O)C2CCCc3nccnc32)CCCCN1

bond: radicals formed; enthalpy of homolysis (kcal/mol)
C-S: CN[C]1CCCCN1 + O=[S](=O)C1CCCc2nccnc21; 63.0
C-N: [CH3] + [NH]C1(S(=O)(=O)C2CCCc3nccnc32)CCCCN1; 82.1
C-H: CNC1(S(=O)(=O)C2CC[CH]c3nccnc32)CCCCN1 + [H]; 85.6
C-H: CNC1(S(=O)(=O)[C]2CCCc3nccnc32)CCCCN1 + [H]; 90.7
C-H: [CH2]NC1(S(=O)(=O)C2CCCc3nccnc32)CCCCN1 + [H]; 93.6
N-H: CNC1(S(=O)(=O)C2CCCc3nccnc32)CCCC[N]1 + [H]; 96.7
C-H: CNC1(S(=O)(=O)C2C[CH]Cc3nccnc32)CCCCN1 + [H]; 97.8
C-H: CNC1(S(=O)(=O)C2CCCc3nccnc32)C[CH]CCN1 + [H]; 98.3
C-H: CNC1(S(=O)(=O)C2CCCc3nccnc32)[CH]CCCN1 + [H]; 98.5
N-H: C[N]C1(S(=O)(=O)C2CCCc3nccnc32)CCCCN1 + [H]; 98.8
C-H: CNC1(S(=O)(=O)C2CCCc3nccnc32)CC[CH]CN1 + [H]; 99.3
C-H: CNC1(S(=O)(=O)C2CCCc3n[c]cnc32)CCCCN1 + [H]; 107.5
C-H: CNC1(S(=O)(=O)C2CCCc3nc[c]nc32)CCCCN1 + [H]; 108.2

### CS(=O)C(O)=CC(=O)COc1ccccc1

C-S: [CH3] + O=[S]C(O)=CC(=O)COc1ccccc1; 53.2
C-O: [CH2]C(=O)C=C(O)S(C)=O + [O]c1ccccc1; 58.8
C-C: CS(=O)C(O)=C[C]=O + [CH2]Oc1ccccc1; 82.2
C-H: CS(=O)C(O)=CC(=O)[CH]Oc1ccccc1 + [H]; 85.4
O-H: CS(=O)C([O])=CC(=O)COc1ccccc1 + [H]; 94.4
C-O: CS(=O)C(O)=CC(=O)C[O] + [c]1ccccc1; 101.8
C-H: [CH2]S(=O)C(O)=CC(=O)COc1ccccc1 + [H]; 102.5
C-C: [CH]=C(O)S(C)=O + O=[C]COc1ccccc1; 104.9
C-H: CS(=O)C(O)=CC(=O)COc1[c]cccc1 + [H]; 112.5
C-H: CS(=O)C(O)=CC(=O)COc1c[c]ccc1 + [H]; 112.6
C-H: CS(=O)C(O)=[C]C(=O)COc1ccccc1 + [H]; 113.5
C-H: CS(=O)C(O)=CC(=O)COc1cc[c]cc1 + [H]; 113.9
C-O: CS(=O)[C]=CC(=O)COc1ccccc1 + [OH]; 118.6

### C1CC2COCC12

C-H: [CH]1OCC2CCC12 + [H]; 94.2
C-H: [CH]1CC2COCC12 + [H]; 99.7
C-H: C1CC2COC[C]12 + [H]; 103.6

### COCC(N)CO

C-C: [CH2]OC + N[CH]CO; 82.2
C-C: COC[CH]N + [CH2]O; 82.2
C-O: [CH3] + NC(C[O])CO; 83.4
C-O: C[O] + [CH2]C(N)CO; 86.7
C-N: COC[CH]CO + [NH2]; 89.3
C-H: COC[C](N)CO + [H]; 92.8
C-H: COCC(N)[CH]O + [H]; 93.8
C-H: CO[CH]C(N)CO + [H]; 95.8
C-H: [CH2]OCC(N)CO + [H]; 96.6
C-O: [CH2]C(N)COC + [OH]; 96.6
N-H: COCC([NH])CO + [H]; 101.5
O-H: COCC(N)C[O] + [H]; 107.0

### C=CN(C)CCc1ccccc1

C-C: [CH2]N(C)C=C + [CH2]c1ccccc1; 68.3
C-N: C=C[N]CCc1ccccc1 + [CH3]; 68.6
C-N: C=C[N]C + [CH2]Cc1ccccc1; 70.8
C-H: C=CN(C)C[CH]c1ccccc1 + [H]; 89.2
C-H: [CH2]N(C=C)CCc1ccccc1 + [H]; 91.1
C-H: C=CN(C)[CH]Cc1ccccc1 + [H]; 92.4
C-N: [CH]=C + C[N]CCc1ccccc1; 95.8
C-C: [CH2]CN(C)C=C + [c]1ccccc1; 103.4
C-H: C=[C]N(C)CCc1ccccc1 + [H]; 106.2
C-H: C=CN(C)CCc1[c]cccc1 + [H]; 112.5
C-H: C=CN(C)CCc1c[c]ccc1 + [H]; 112.5
C-H: C=CN(C)CCc1cc[c]cc1 + [H]; 112.8
C-H: [CH]=CN(C)CCc1ccccc1 + [H]; 114.0

### COC(=O)CC(=O)SCS(C)=O

C-S: [CH2]SC(=O)CC(=O)OC + C[S]=O; 48.8
C-S: COC(=O)CC(=O)SC[S]=O + [CH3]; 56.6
C-S: COC(=O)C[C]=O + CS(=O)C[S]; 76.6
C-S: COC(=O)CC(=O)[S] + [CH2]S(C)=O; 77.1
C-C: [CH2]C(=O)OC + CS(=O)CS[C]=O; 78.3
C-C: CO[C]=O + [CH2]C(=O)SCS(C)=O; 87.1
C-O: [CH3] + CS(=O)CSC(=O)CC([O])=O; 90.3
C-H: COC(=O)CC(=O)S[CH]S(C)=O + [H]; 96.2
C-H: COC(=O)[CH]C(=O)SCS(C)=O + [H]; 97.1
C-H: [CH2]OC(=O)CC(=O)SCS(C)=O + [H]; 100.2
C-O: C[O] + CS(=O)CSC(=O)C[C]=O; 101.0
C-H: [CH2]S(=O)CSC(=O)CC(=O)OC + [H]; 102.0

### CC(=O)Nc1ccc2cccc(N(C)C)c2c1

C-N: C[N]c1cccc2ccc(NC(C)=O)cc12 + [CH3]; 65.2
C-N: C[C]=O + CN(C)c1cccc2ccc([NH])cc12; 81.2
C-C: [CH3] + CN(C)c1cccc2ccc(N[C]=O)cc12; 87.7
C-H: [CH2]N(C)c1cccc2ccc(NC(C)=O)cc12 + [H]; 92.3
N-H: CC(=O)[N]c1ccc2cccc(N(C)C)c2c1 + [H]; 93.3
C-N: CC(=O)Nc1ccc2ccc[c]c2c1 + C[N]C; 94.2
C-H: [CH2]C(=O)Nc1ccc2cccc(N(C)C)c2c1 + [H]; 97.7
~~~
-- end --


  • All JSON RPC is code complete. We have started the integration of the relay, loopring.js, and the Loopr wallet. This ongoing effort will take approximately two to three weeks which we call the internal testing period.
  • We optimized order management and mining-related logics and added more unit tests.
  • The database and Ethereum nodes have been deployed on AWS. The relay service will be deployed soon in the coming week.


To enhance user experience, Loopr now supports auto-generation of prerequisite transactions (which users have the chance to review and approve/decline). With this feature, submitting orders is more like a single operation and is straightforward.

We also introduced several other enhancements to the wallet, such as allowing hiding of zero-balanced tokens, filtering of tokens and market pairs, and optimization of data loading.

Last week we have also migrated to use the latest npm-published version of loopring.js, the amount of JavaScript code has been reduced by a great deal.

Operation & Marketing

  • 12/01/2017: we have migrated from Slack to RocketChat (we will leave Slack after 12/15/2017).
  • 12/04/2017: LRC token has been listed on OKEx, one of the largest exchanges in China.
  • 11/25/2017: Loopring CMO Jay Zhou and COO Jonhston Chen shared our progress and roadmap in Beijing with more than 200 investors/community members at an event co-organized by Loopring, Bitshares, Achain, and Yoyow.
  • 11/29/2017: 997 people participated in our poll regarding which tokens we shall list in our v1.0.0 release.
  • 12/02/2017: To raise the curiosity of those who know nothing about LRC and Loopring, we distributed 5 LRC for each of the addresses we collected that satisfy our selection criteria. More than 36000 addresses have received our airdrop. We did plan to drop to more addresses, but due to the dramatic increase of pending transactions and the ever-rising of gas price on Ethereum, we decided to stop for now. We are also considering another airdrop to LRC holders, but with v1.0.0 integration/testing ongoing, this is not our priority.
  • 12/02/2017: Loopring COO Johnston Chen shared an update on FoR in Shenzhen with 40 community members.
  • 12/06/2017: We kicked off a WeChat/Telegram sticker design contest, just for fun.
  • 12/06/2017, we published a 3-minute video (in Chinese) to introduce the Loopring protocol. The video got 5000 views per day during the first couple of days. We’ll release an English version shortly.

For more up-to-date information, join us on social media:
⭑ Twitter: https://twitter.com/loopring.org
⭑ Rocket Chat: https://loopring.rocket.chat
⭑ Telegram: https://t.me/loopringfans & https://t.me/loopringinternational

The page is interrupted here by simulation data:
**Computed geometry and vibrations (gas phase, Å, at the energy minimum)**

**C[S@@](=O)CNC(=O)[C@H](N)[Si](C)(C)C, C7H18N2O2SSi**

31
C[S@@](=O)CNC(=O)[C@H](N)[Si](C)(C)C
H -0.5494 1.7685 -0.6506
H -3.3168 -1.5416 1.0545
H 0.4646 -3.5163 0.9943
C 0.5010 -2.6577 1.6660
C -0.4896 -0.7270 -0.4941
H 1.4831 -2.1962 1.5675
H 0.1364 0.4490 2.5480
H -2.5163 -0.5377 -0.8189
H 0.3867 -3.0250 2.6871
H -1.5607 0.7545 2.1693
H -2.5566 -3.0041 0.4105
H 2.3404 2.0829 0.0046
H -2.6929 -2.7639 2.1485
O 1.8356 -0.2274 -0.2118
H -0.1504 -1.5704 -1.1065
C 1.4149 2.5186 -0.3680
H 1.5175 1.0391 -2.7849
Si -0.8280 -1.4258 1.2535
C 2.3052 1.7879 -2.8264
H 1.1062 3.3538 0.2587
N -1.6661 -0.0349 -1.0275
N 0.4022 1.5200 -0.4256
C -2.5040 -2.2546 1.2020
H 3.2096 1.4235 -2.3430
C 0.6998 0.1965 -0.3820
C -0.8479 -0.0142 2.4702
H 2.5026 2.0684 -3.8576
O 0.3881 3.5705 -2.5638
S 1.7317 3.2720 -2.0035
H -1.6154 0.0586 -2.0337
H -1.1315 -0.3671 3.4631

Harmonic vibrations (cm^-1): 27, 36, 38, 58, 84, 121, 149, 155, 164, 173, 185, 198, 210, 218, 226, 236, 268, 271, 279, 319, 341, 354, 508, 526, 572, 636, 645, 666, 683, 693, 700, 710, 714, 739, 772, 800, 830, 866, 872, 877, 885, 950, 956, 1016, 1091, 1102, 1106, 1159, 1233, 1264, 1286, 1290, 1293, 1297, 1315, 1329, 1337, 1442, 1448, 1456, 1459, 1462, 1467, 1472, 1473, 1479, 1549, 1671, 1718, 3007, 3025, 3028, 3030, 3050, 3069, 3106, 3108, 3111, 3112, 3116, 3127, 3140, 3158, 3162, 3508, 3586, 3597
Zero-point energy: 670 kJ/mol
Entropy at 298.15 K (vibrations below 60 cm^-1 counted as 60): 572.5 J/(mol K)
Rotational constants (GHz): 1.305, 0.297, 0.284

**C[S@@](=O)CNC(=O)[C@H](N)c1ccc(C#N)cc1, C11H13N3O2S**

30
C[S@@](=O)CNC(=O)[C@H](N)c1ccc(C#N)cc1
H -0.7051 -1.6404 -1.0252
N 1.2271 0.3446 6.4887
H -2.8726 0.2857 -1.6527
H 2.3378 -1.5852 -0.6234
C 1.0351 -0.0316 -0.3901
C 1.1506 1.3580 3.1328
H 1.1294 -1.9532 3.8822
O -0.2389 -0.7586 -3.5280
N -1.2058 -0.7626 -1.0044
H -1.6462 1.3686 -4.9505
H -2.9812 -1.4972 -1.7770
H 1.1709 2.3212 3.6211
H 1.3666 -1.3188 -1.9217
S -1.7148 -0.5837 -3.6451
H 1.0611 -2.1014 1.4089
C 1.0983 0.0217 1.1210
O -0.7455 1.4665 -0.9954
C 1.0942 -1.1370 1.8940
H 1.1121 2.1660 1.1495
C -0.3848 0.3161 -0.8370
C -2.3309 -0.6321 -1.8623
C 1.1946 0.2770 5.3329
H -3.0915 1.3273 -3.9104
H -1.4971 1.7475 -3.1983
C 1.1562 0.1914 3.9014
N 1.3976 -1.3435 -0.9075
H 1.6465 0.7847 -0.7841
C 1.1241 1.2672 1.7508
C -2.0155 1.1580 -3.9500
C 1.1276 -1.0564 3.2800

Harmonic vibrations (cm^-1): 29, 34, 39, 60, 79, 105, 132, 148, 193, 219, 239, 249, 287, 306, 328, 344, 349, 397, 408, 449, 457, 508, 545, 555, 567, 604, 641, 659, 690, 703, 728, 740, 796, 823, 848, 860, 881, 945, 956, 962, 984, 999, 1025, 1040, 1089, 1105, 1132, 1136, 1182, 1199, 1219, 1227, 1247, 1274, 1299, 1319, 1333, 1336, 1364, 1380, 1442, 1459, 1467, 1474, 1544, 1551, 1613, 1651, 1660, 1759, 2280, 3031, 3042, 3096, 3145, 3170, 3170, 3191, 3200, 3211, 3214, 3480, 3552, 3579
Zero-point energy: 614 kJ/mol
Entropy at 298.15 K (vibrations below 60 cm^-1 counted as 60): 548.7 J/(mol K)
Rotational constants (GHz): 1.318, 0.175, 0.170

**C[S@@](=O)CNC(=O)[C@H](N)c1ccco1, C8H12N2O3S**

26
C[S@@](=O)CNC(=O)[C@H](N)c1ccco1
H -1.7461 -2.0798 -1.5031
C 0.1624 2.2623 -0.8929
S 1.9504 2.2384 -0.7594
C 0.4226 -0.9998 -1.1487
H 0.3948 -2.5504 0.3440
C 2.2243 0.5870 -1.4876
C -0.5502 0.4800 2.6011
N 1.5836 -0.4362 -0.7173
H 1.8493 0.5687 -2.5082
C -1.8837 0.4204 2.3770
O 2.2632 2.0690 0.6845
H 0.0688 1.0330 3.2820
H -0.1597 3.2241 -0.5023
C -0.3222 -1.8603 -0.1059

